Start-Ups In Biochar-Based Carbon Removal Aim To Solve Its Scalability Challenges
Start-Ups In Biochar-Based Carbon Removal Aim To Solve Its Scalability Challenges
Carbon removal technology’s star has risen dramatically in the last year, and biochar in particular has drawn increasing attention. In our recent analysis of greenhouse gas emissions reduction and removal technologies, biochar falls in the research and development phase of maturity, with broader commercialization expected in 2-5 years. Leaders should increase their familiarity with biochar as a fast-growing means of offsetting residual emissions.
The text is interrupted here by numbers from a calculation:
<<<
Bond dissociation enthalpy by substituent, calculated (gas phase, 298.15 K, machine-learned potential, ±2 kJ/mol)

{"substituent": "phenyl", "molecule": "CSc1ccc(-c2ccccc2)nc1", "product": "CSc1c[c]c(-c2ccccc2)nc1 + [H]", "bond_dissociation_enthalpy_kj_per_mol": 465.5}
{"substituent": "aminomethyl", "molecule": "CSc1ccc(CN)nc1", "product": "CSc1c[c]c(CN)nc1 + [H]", "bond_dissociation_enthalpy_kj_per_mol": 470.6}
{"substituent": "amino", "molecule": "CSc1ccc(N)nc1", "product": "CSc1c[c]c(N)nc1 + [H]", "bond_dissociation_enthalpy_kj_per_mol": 470.8}
{"substituent": "H", "molecule": "3-methylthiopyridine, CSc1cccnc1", "product": "CSc1c[c]cnc1 + [H]", "bond_dissociation_enthalpy_kj_per_mol": 472.4}
{"substituent": "hydroxymethyl", "molecule": "CSc1ccc(CO)nc1", "product": "CSc1c[c]c(CO)nc1 + [H]", "bond_dissociation_enthalpy_kj_per_mol": 473.4}
{"substituent": "mercapto", "molecule": "CSc1ccc(S)nc1", "product": "CSc1c[c]c(S)nc1 + [H]", "bond_dissociation_enthalpy_kj_per_mol": 473.5}
{"substituent": "acetamido", "molecule": "CSc1ccc(NC(C)=O)nc1", "product": "CSc1c[c]c(NC(C)=O)nc1 + [H]", "bond_dissociation_enthalpy_kj_per_mol": 476.4}
{"substituent": "trifluoromethyl", "molecule": "CSc1ccc(C(F)(F)F)nc1", "product": "CSc1c[c]c(C(F)(F)F)nc1 + [H]", "bond_dissociation_enthalpy_kj_per_mol": 477.6}
{"substituent": "bromo", "molecule": "CSc1ccc(Br)nc1", "product": "CSc1c[c]c(Br)nc1 + [H]", "bond_dissociation_enthalpy_kj_per_mol": 477.7}
{"substituent": "chloro", "molecule": "CSc1ccc(Cl)nc1", "product": "CSc1c[c]c(Cl)nc1 + [H]", "bond_dissociation_enthalpy_kj_per_mol": 478.4}
{"substituent": "formyl", "molecule": "CSc1ccc(C=O)nc1", "product": "CSc1c[c]c(C=O)nc1 + [H]", "bond_dissociation_enthalpy_kj_per_mol": 480.3}
{"substituent": "carboxy", "molecule": "CSc1ccc(C(=O)O)nc1", "product": "CSc1c[c]c(C(=O)O)nc1 + [H]", "bond_dissociation_enthalpy_kj_per_mol": 483.4}

{"substituent": "phenyl", "molecule": "O=[N+]([O-])CNS(=O)(=O)Cc1ccccc1", "product": "O=[N+]([O-])[CH]NS(=O)(=O)Cc1ccccc1 + [H]", "bond_dissociation_enthalpy_kj_per_mol": 371.5}
{"substituent": "aminomethyl", "molecule": "NCCS(=O)(=O)NC[N+](=O)[O-]", "product": "NCCS(=O)(=O)N[CH][N+](=O)[O-] + [H]", "bond_dissociation_enthalpy_kj_per_mol": 377.6}
{"substituent": "tert-butyl", "molecule": "CC(C)(C)CS(=O)(=O)NC[N+](=O)[O-]", "product": "CC(C)(C)CS(=O)(=O)N[CH][N+](=O)[O-] + [H]", "bond_dissociation_enthalpy_kj_per_mol": 377.7}
{"substituent": "carbamoyl", "molecule": "NC(=O)CS(=O)(=O)NC[N+](=O)[O-]", "product": "NC(=O)CS(=O)(=O)N[CH][N+](=O)[O-] + [H]", "bond_dissociation_enthalpy_kj_per_mol": 379.5}
{"substituent": "ethynyl", "molecule": "C#CCS(=O)(=O)NC[N+](=O)[O-]", "product": "C#CCS(=O)(=O)N[CH][N+](=O)[O-] + [H]", "bond_dissociation_enthalpy_kj_per_mol": 380.1}
{"substituent": "methoxycarbonyl", "molecule": "COC(=O)CS(=O)(=O)NC[N+](=O)[O-]", "product": "COC(=O)CS(=O)(=O)N[CH][N+](=O)[O-] + [H]", "bond_dissociation_enthalpy_kj_per_mol": 380.8}
{"substituent": "fluoro", "molecule": "O=[N+]([O-])CNS(=O)(=O)CF", "product": "O=[N+]([O-])[CH]NS(=O)(=O)CF + [H]", "bond_dissociation_enthalpy_kj_per_mol": 383.5}
{"substituent": "carboxy", "molecule": "O=C(O)CS(=O)(=O)NC[N+](=O)[O-]", "product": "O=C(O)CS(=O)(=O)N[CH][N+](=O)[O-] + [H]", "bond_dissociation_enthalpy_kj_per_mol": 385.5}
{"substituent": "acetyl", "molecule": "CC(=O)CS(=O)(=O)NC[N+](=O)[O-]", "product": "CC(=O)CS(=O)(=O)N[CH][N+](=O)[O-] + [H]", "bond_dissociation_enthalpy_kj_per_mol": 388.3}
>>>
Biochar carbon removal involves heating biomass at high temperatures in the absence of oxygen to produce biochar, which sequesters carbon long-term. It also has several use cases beyond carbon capture, such as boosting soil health and productivity, replacing some of the cement in concrete mixtures, and as a food supplement for livestock. The technology has been widely researched and, according to the University of Oxford, accounts for 40% of academic coverage of ‘novel’ CO2 removal methods. Until recently, this high level of academic interest had not translated into commercialization of the technology, but in the last six months there has been significant investment into biochar carbon removal start-ups. In June 2023 Charm Industrial raised $100 million to support its pilot process and in November 2023 Carbo Culture raised $18 million to advance the deployment of its biochar carbon removal technology.
Despite these investments, the technology is only in the research and development maturity phase, owing to the relatively few firms currently offering biochar. The most significant challenge for these providers will be scaling production – which will be vital if it is to be widely adopted. The IPCC estimates that biochar has the potential to remove up to two billion tonnes of CO2 from the atmosphere every year. The next few years will be crucial for the trajectory of biochar as it attempts to become an established carbon removal technology. If similar levels of investment as those seen in the last six months continue, then demand signals will be sent to suppliers to enable the scaling up of the solution.
For organizations, the value exists in purchasing biochar carbon removal offsets, mitigating the reputational risks associated with unreliable carbon offset projects. Biochar has a high carbon permanence, ranging from 60% to 100% after 100 years, while the cost of producing it is relatively low. Thus, biochar offers firms a reliable and relatively inexpensive option that also has positive use cases beyond carbon capture. It remains to be seen if biochar can make the leap to the next maturity phase, but continued investment and innovation could make the technology an attractive prospect for organizations looking to reduce or offset their carbon emissions.
To learn more about the 21 technologies in the GHG emissions management roadmap, read the full report: Verdantix Tech Roadmap: GHG Emissions Management, Reduction and Removal Technologies (2023).